talking to ra ra riot about ’80s trends
while inside a vermont ski lodge.
Hanging out with a bunch of cool bands on a snowy mountaintop might sound like the ultimate dream. But thanks to awesome music website The Wild Honey Pie, it’s actually something that goes down IRL. No, seriously. This winter, the Brooklyn-based media and events company held a contest to send a bunch of music lovers up to Vermont's Stratton Resort to watch fireside, mountaintop performances from bands like Wilsen, The Orwells, Tei Shi, and Ra Ra Riot. We had the chance to hop on the bus and head up to the ‘80s-themed wintry wonderland to experience The Wild Honey Pie’s #OnTheMountain2 recording sessions.
Read our interview with Ra Ra Riot below, and head over to The Wild Honey Pie for the official videos from the weekend rager, coming soon.
What’s the best gift you’ve ever received?
Rebecca: It’s not that exciting but it was for my 30th birthday. My mom is so sweet…but she never really nails it. She’s like, “I got you a gift. I am so excited you’re going to love it.” I was like, “Fuck,” because I am really bad at faking emotion. I was like, “Oh, shit, she’s really excited about it.” So finally, I think I had asked for a bike or something, and I got a little box. I opened it and it was the most beautiful ring I had ever seen. My mom totally nailed it.
Wes: Last year, my now-fiancé took us on a trip to a wolf sanctuary in upstate New York and it was awesome. We were kind of amongst a lot of children, it was an educational thing, but we got to hang out with some real wolves and it was awesome.
Matt: My cool Uncle Jean got me a Calvin and Hobbes book for Christmas when I was, like, seven or eight that forever altered the course of my life, so that was one of my favorite gifts ever, the Lazy Sunday book.
Milo: I think it was my 4th birthday, I got a ukulele from my parents and I called it my red guitar. I still have it, it’s on display at my apartment and I still play it sometimes. It’s come in handy a few times since.
Are you guys reading anything right now?
Matt: I used to get really nauseas reading in the car but I learned how to do it on tour, otherwise you go crazy. Right now I am reading Infinite Jest by David Foster Wallace. I’m about halfway through but it’s definitely one of my favorite books I’ve ever read.
Wes: I am sort of between books, but the last book I was reading was a Brian Eno book called A Year with Swollen Appendices, which is just really a diary of his from 1995. It was interesting, but more interesting were the appendices in which he waxes philosophical and musical musings. Now I’m not really reading anything other than blogs.
Milo: I’m currently reading a book that’s basically a book of conversations with Werner Hertzog, the filmmaker. It’s called A Guide for the Perplexed. It’s fun because you get to pretend like you’re talking to him a little bit and it’s sort of like him just saying cool things, inspiring things, talking about origins of his ideas and filmmaking. It’s super cool.
Rebecca: I’m reading a book, I can’t remember the title of it. It’s about start-ups.
If you could redo the soundtrack to any movie what would it be?
Milo: It could be cool to redo the soundtrack to Blade Runner 2 or the new Mad Max movie.
Matt: Hell, yeah. Or the new Twin Peaks series.
What's the worst, or best, ‘80s trend?
Rebecca: Double layered slouch socks with leggings. They just did nothing. Yeah, you guys really escaped that one, with Keds.
What follows is numbers from a calculation that someone left in the piece.
'''
Relaxed crystal structures (calculated, from a machine-learned potential, ±0.03 eV per atom)

### Mn3In2Sb3O14
Space group C2/m (No. 12), 44 atoms in the conventional cell
Cell: a = 12.096 Å, b = 7.052 Å, c = 7.193 Å, β = 124.23 °
Mn ×2 at 0.0000 0.0000 0.5000; neighbours 8 O at 2.14–2.61 Å
Mn ×2 at 0.5000 0.5000 0.0000; neighbours 8 O at 2.27–2.49 Å
Mn ×2 at 0.5000 0.0000 0.0000; neighbours 6 O at 1.92–2.16 Å
In ×4 at 0.2500 0.2500 0.5000; neighbours 8 O at 2.15–2.54 Å
Sb ×2 at 0.5000 0.0000 0.5000; neighbours 6 O at 1.92–1.96 Å
Sb ×4 at 0.2500 0.7500 0.0000; neighbours 6 O at 1.94–1.96 Å
O ×4 at 0.1278 0.0000 0.3815; neighbours 2 Mn at 2.14–2.27 Å, 2 In at 2.15 Å
O ×4 at 0.4042 0.0000 0.6410; neighbours 1 Sb at 1.92 Å, 1 Mn at 2.16 Å, 2 In at 2.34 Å
O ×4 at 0.3302 0.5000 0.0646; neighbours 2 Sb at 1.94 Å, 2 Mn at 2.35–2.61 Å
O ×8 at 0.6285 0.1998 0.0903; neighbours 2 Mn at 1.92–2.49 Å, 1 Sb at 1.94 Å, 1 In at 2.47 Å
O ×8 at 0.1194 0.2890 0.6772; neighbours 2 Sb at 1.96 Å, 1 Mn at 2.41 Å, 1 In at 2.54 Å
Volume 253.7 Å³ per formula unit, formation energy -40.74 eV per formula unit

### SrMnInWO6
Space group F-43m (No. 216), 40 atoms in the conventional cell
Cell: a = 7.917 Å
Sr ×4 at 0.2500 0.7500 0.7500; neighbours 12 O at 2.80 Å
Mn ×4 at 0.5000 0.5000 0.0000; neighbours 6 O at 2.05 Å
In ×4 at 0.7500 0.2500 0.2500; neighbours 12 O at 2.80 Å
W ×4 at 0.5000 0.5000 0.5000; neighbours 6 O at 1.91 Å
O ×24 at 0.5000 0.5000 0.7416; neighbours 1 W at 1.91 Å, 1 Mn at 2.05 Å, 2 In at 2.80 Å, 2 Sr at 2.80 Å
Volume 124.1 Å³ per formula unit, formation energy -21.87 eV per formula unit
Same arrangement of atoms: NaNdMnWO6, CaLaPrMnO6, SrEuHfNbO6, NaBaBiHfO6

-----

Crystal structure (calculated, machine-learned potential, ±0.7 kcal/mol per atom)

Na3TiSnSi2PO12
Space group P1 (No. 1), 80 atoms in the conventional cell
Cell: a = 8.827 Å, b = 8.855 Å, c = 12.523 Å, α = 89.61 °, β = 89.96 °, γ = 89.74 °
Na: neighbours 6 to 8 O at 2.30–2.97 Å
Ti: neighbours 6 O at 1.79–2.22 Å
Si: neighbours 4 O at 1.60–1.65 Å
Sn: neighbours 6 O at 1.96–2.15 Å
P: neighbours 4 O at 1.51–1.55 Å
O: neighbours 0 to 1 Si at 1.60–1.65 Å, 0 to 1 Sn at 1.96–2.15 Å, 0 to 3 Na at 2.30–2.97 Å, 0 to 1 Ti at 1.79–2.22 Å, 0 to 1 P at 1.51–1.55 Å
Volume 244.7 Å³ per formula unit, formation energy −1253 kcal/mol
'''
Wes: Something I like was the fluorescent color boom. That’s something that I do sometimes incorporate into my personal style.
Matt: I’d have to say polyester pullover Major League Baseball jerseys. I don’t think anything really bad came out of the ‘80s. I can’t think of one bad thing.
Milo: DeLoreans are one of the best things to come out of the ‘80s.
Do you have any New Year’s resolutions yet?
Rebecca: I never make New Year’s resolutions. It’s like, if you need to make an improvement on something, it doesn’t just have to be on New Year’s.
Matt: No resolutions, just livin’.